Thursday, 23 September 2021

DFI Week 9- He Mātai Whakamuri

 Today we had our final session for DFI. This involved completing our Level 1 Google Educator exam. I was extremely nervous to do this but I ended up passing. 

-- a data listing --
Crystal structures (calculated, machine-learned potential, ±0.7 kcal/mol per atom)

SmMoO5
Space group P2_1/c (No. 14), 28 atoms in the conventional cell
Cell: a = 5.338 Å, b = 12.585 Å, c = 6.935 Å, β = 117.07 °
Sm ×4 at 0.8448 0.0636 0.2177
Mo ×4 at 0.5898 0.3666 0.1507
O ×4 at 0.0389 0.4440 0.4823
O ×4 at 0.5179 0.9238 0.1595
O ×4 at 0.7872 0.4450 0.0423
O ×4 at 0.7451 0.2439 0.2488
O ×4 at 0.7194 0.6626 0.0772
Volume 103.7 Å³ per formula unit, formation energy -412 kcal/mol

---

Sm2Mo4O15
Space group P-1 (No. 2), 63 atoms in the conventional cell
Cell: a = 9.348 Å, b = 10.913 Å, c = 11.466 Å, α = 104.40 °, β = 109.37 °, γ = 108.88 °
Sm ×2 at 0.3358 0.6601 0.7988
Sm ×2 at 0.2350 0.2224 0.1749
Sm ×2 at 0.7861 0.9440 0.4099
Mo ×2 at 0.4748 0.5640 0.1324
Mo ×2 at 0.2676 0.9814 0.9202
Mo ×2 at 0.0887 0.5323 0.1819
Mo ×2 at 0.0860 0.3122 0.4465
Mo ×2 at 0.9337 0.1325 0.7968
Mo ×2 at 0.4156 0.7760 0.5183
O ×2 at 0.4532 0.4255 0.1969
O ×2 at 0.3257 0.6093 0.1658
O ×2 at 0.3846 0.1447 0.0658
O ×2 at 0.0546 0.9232 0.8878
O ×2 at 0.3342 0.8540 0.9494
O ×2 at 0.4114 0.5564 0.9583
O ×2 at 0.0917 0.4991 0.7977
O ×2 at 0.1869 0.4670 0.5917
O ×2 at 0.1043 0.3770 0.1668
O ×2 at 0.2286 0.3084 0.3786
O ×2 at 0.4158 0.1644 0.5210
O ×2 at 0.3339 0.2878 0.7554
O ×2 at 0.2929 0.0143 0.7842
O ×2 at 0.9654 0.8390 0.5116
O ×2 at 0.0277 0.9342 0.3417
O ×2 at 0.6606 0.0988 0.4539
O ×2 at 0.5240 0.2644 0.3374
O ×2 at 0.7523 0.3839 0.6189
O ×1 at 0.0000 0.5000 0.0000
O ×2 at 0.2187 0.0083 0.1985
O ×2 at 0.1518 0.7465 0.2274
O ×2 at 0.8807 0.7836 0.0513
O ×2 at 0.1027 0.7003 0.6695
Volume 319.2 Å³ per formula unit, formation energy -1206 kcal/mol

---

Sm2Mo2O7
Space group Fd-3m (No. 227), 88 atoms in the conventional cell, origin choice 2
Cell: a = 10.340 Å
Sm ×16 at 0.7500 0.7500 0.0000
Mo ×16 at 0.0000 0.0000 0.5000
O ×48 at 0.8750 0.8750 0.1657
O ×8 at 0.3750 0.8750 0.3750
Volume 138.2 Å³ per formula unit, formation energy -713 kcal/mol

---

Sm2Mo2O7
Space group Pmn2_1 (No. 31), 44 atoms in the conventional cell
Cell: a = 7.100 Å, b = 7.423 Å, c = 10.222 Å
Sm ×2 at 0.5000 0.4891 0.4933
Sm ×4 at 0.2496 0.2489 0.2499
Sm ×2 at 0.0000 0.0093 0.0057
Mo ×2 at 0.5000 0.5154 0.0173
Mo ×4 at 0.2502 0.2515 0.7503
Mo ×2 at 0.0000 0.9829 0.4827
O ×2 at 0.5000 0.2097 0.8593
O ×4 at 0.2044 0.0183 0.6207
O ×2 at 0.5000 0.7725 0.9023
O ×2 at 0.5000 0.7035 0.1437
O ×4 at 0.2052 0.5157 0.3782
O ×4 at 0.2479 0.5107 0.1296
O ×2 at 0.5000 0.2377 0.6319
O ×2 at 0.0000 0.2621 0.8700
O ×4 at 0.2497 0.0133 0.8694
O ×2 at 0.0000 0.7285 0.6003
Volume 134.7 Å³ per formula unit, formation energy -613 kcal/mol

* * *

Crystal structure (±0.03 eV per atom)

Sm2Mo6TeO44
Space group P-1 (No. 2), 53 atoms in the conventional cell
Cell: a = 8.170 Å, b = 9.142 Å, c = 11.674 Å, α = 73.99 °, β = 78.40 °, γ = 74.38 °
Sm ×2 at 0.3162 0.8110 0.3790; neighbours 9 O at 2.21–3.23 Å
Te ×1 at 0.5000 0.0000 0.5000; neighbours 6 O at 1.89–2.00 Å
Mo ×2 at 0.2992 0.3802 0.4125; neighbours 6 O at 1.67–2.47 Å
Mo ×2 at 0.1579 0.1554 0.6879; neighbours 6 O at 1.68–2.52 Å
Mo ×2 at 0.3978 0.7959 0.7863; neighbours 6 O at 1.69–2.65 Å
O ×2 at 0.2550 0.1113 0.4897; neighbours 1 O at 1.45 Å, 1 Te at 2.00 Å, 2 Mo at 2.40–2.47 Å, 1 Sm at 3.23 Å
O ×2 at 0.5598 0.1966 0.4460; neighbours 1 Te at 1.89 Å, 2 Mo at 2.36–2.65 Å, 1 Sm at 2.43 Å
O ×2 at 0.2720 0.3121 0.5847; neighbours 2 Mo at 1.92 Å
O ×2 at 0.0937 0.4601 0.3933; neighbours 1 Mo at 1.67 Å
O ×2 at 0.3916 0.5408 0.3905; neighbours 1 Mo at 1.76 Å, 1 Sm at 2.35 Å

He Mātai Whakamuri- Look back at the last nine weeks.

The biggest learning for me has been reflecting on my own teaching practice. During practicums and whilst being a beginning teacher we reflect a lot in order to develop as teachers. I noticed during these 9 weeks how I have not been reflecting as much since I became fully registered. It has been great to be able to restart this. Most of my reflections over this course were based around the morning korero as I started to think about how I can use digital technology more in my hub. 

Along the way, I have learnt many helpful tips and tricks which have supported me greatly- especially in Google Sheets and Google Forms. These little tricks really help with the functionality of the apps but are also great time savers.

Using Google sites is definitely the highlight for me as I had been previously using it for my hub website but not to its full extent. I like that you can set up google sites for different subjects or activities then just link them that way. 

Today I also completed the Master Screencastify course. This was a good way to find out how else I can use screencastify in my classroom. 

I am looking forward to continuing my digital journey as it is something that will never end!

Thursday, 16 September 2021

DFI Week 8- He Mātai Whakamuri

This morning we talked about students being Empowered in their learning. During this korero, I realised how lucky my students and I are to have one-to-one devices. Half of my hub have their own devices and the other half use classroom chromebooks. It makes it so much easier for them to use a digital device if they are not having to share like students had to in my first year of teaching. A big part of my classroom culture is empowering my students. Many of them come into intermediate believing they have no strengths. Using digital devices enables the students to recognise their strengths. Especially if they are considered an 'expert' in a particular field. Working online also means my students can easily work at their own levels across the curriculum. In most scenarios, the students are not aware of what level everyone is working at so there is little to no discrimination there. 

I am currently wondering about what I can do in my classroom programme to help my students with their digital technology journey. It's difficult to do this myself as I am not very comfortable with digital aspects. I can use basic google apps for example but not so much with the coding and creative aspect of things. I also want to work on incorporating the technology project-based process into our learning as well. Using scratch will be a great start and I can definitely learn alongside my students. Today was a great opportunity to test out my own skills on scratch and other coding websites. 

At the moment we are preparing our students for the ever-changing digital world. There will be many different digital careers in the future and hopefully, our students will be prepared for that. My students are currently learning about creating online content and having a safe online presence. It will interesting to see how we can incorporate more coding and other creative aspects into our programme. We have done a little bit of mahi in our hub around Gamefroot. Some students loved using this platform but others were understandably confused and got frustrated. I am going to trial using Scratch in our hub to see if this will help their understanding of coding. This is turn should help with using Gamefroot. Below is a task that we did with Kerry in which we had to rearrange her code. I can see how I could use this to set my students up for scratch. They can learn how to create code with pieces that are already there. This will also be setting my students up for success as they won't have to try and reinvent the wheel. 

The greatest joy comes from empowering students to believe in their own abilities.

Thursday, 9 September 2021

DFI Week 7- He Mātai Whakamuri

This morning we learned about ubiquitous learning. I liked the idea that learning can continue especially if I had a reliever in my hub they could follow on with the same learning programme. It definitely makes it easier when we go into lockdown. Students are able to use our class site outside of the normal classroom. I am currently working on this site so that we can use it more. At the moment I try to use Screencastify to record tutorials for my students. This works really well as it has many great features. My students have also learned to use this tool through Manaiakalani and also recording assembly videos after lockdown last year. I have also noticed that many of the students I get in my hub each year have lower reading and writing levels than the previous year. It would be great to see how the summer blogging programme makes a difference to this summer slump. 

Today I have been reflecting on how many opportunities I have for my students to rewind their learning. At the moment they don't have a lot of ways to do this. I use screencastify to explain how to use certain tools but that is the extent of it. It will be interesting to see what else I can create using this extension to benefit my student's independent learning. I should also be able to achieve this through multi-modal learning on google sites. This is due to the fact that they will have access to resources such as videos and images at the touch of a button. A site I am creating at moment is the next terms inquiry on financial literacy. We will be looking at Banqer as well as other online resources. I found a Manaiakalani resource on buying online which will be great for my students as they will start to shop online soon. Below is a screencastify of what I could use on my site.

It was great for me to use and work on a chromebook. This means that I can better support my learners on their chromebook. Doing the DFI dig on a hub chromebook was a good way to see how to use a chromebook as I have never really used one myself. I also want to get my students to have a go next week as I imagine there will be a few things they may not know how to do yet. 

During this lockdown, I felt better prepared to work with my students. I had a task check-in sheet so both my students and I knew what learning had been completed. I was able to use google forms to successfully collect information from whānau about internet and device access etc. I want to use my class site more in our classroom learning so that my students are better equipped if we do have to lockdown again. This is one area I would say some of my students struggled with. Using it during class time means they will already know how to use it to its full extent. 

Screencastufy of Smart Money- Buying Online below:

Thursday, 2 September 2021

DFI Week 6- He Mātai Whakamuri

 During our korero this morning we learned about the connected kaupapa of Manaiakalani. It was interesting to see how many schools are a part of Manaiakalani and how they are all connected through this. One way I see this already is when a student from another school comments on one of my student's blog posts. I enjoy seeing them react to someone commenting on their mahi. My students were involved in creating graphs for a local primary school which showed who had the most views on their blogs. It was interesting for my students to see how their blogs can be viewed around the world. We also heard about Tuhi Mai Tuhi Atu during this session so I have registered my interest. If we participate in this, it would be great for my students t connect with classes around New Zealand, not just Tairawhiti. 

The biggest thing for me was reflecting on my own practice. Getting feedback about my hub google site then making changes on it. Being able to look at other class sites was great as I could see how I could develop my own site. We set some goals about what we wanted to achieve throughout the day. I managed to add a header to my site, as well as startng to add multimodal learning to my hub site. There were a few parts that I found difficult but I managed to sort it out in the end. I look forward to using my site more as we move back into the classroom. 

I am also looking forward to seeing how my students adapt to using our class site more in our normal day to day learning. I don't think they will have any issues with it as long as I keep my site simple and don't overload them with too much information. 

These are some images that show the before and after of my hub site which I was working on today. The third image is the start of a multimodal site. The bottom image is what my site looked like before. 

Thursday, 26 August 2021

DFI Week 5- He Mātai Whakamuri

This morning, we learned about learning being visible. The main idea I took from this korero is making sure students know what they are learning about and what the teacher's intentions are. Reflecting on this, I definitely need to make this more obvious in my hub, both online and offline. I am starting to think about how I can use my google site for more visible learning not just a placeholder for different documents.

A challenge I am going to start is thinking about how I can incorporate multimodal sites more in our programme. I believe that my students will be more engaged in sites rather than just looking at a journal. I have started by creating a site based on the novel 'I am David'. This is a novel that we read aloud in class. I started by planning what themes are within the book and then finding resources based on the themes. I also tried to find tasks from different levels. I have started learning about online Escape Rooms so it will be another challenge to see if I can merge multimodal and escape rooms together.

At the moment, most of my student's reading activities are based around hard copy journals, books, and worksheets. We have just moved into student-directed learning this term so students get assigned reading tasks but they choose when they complete them and tick them off when done. It will be interesting to see how engaged they would be if I created multimodal reading on our class site. My students already prefer being able to work at their own pace and choose their tasks so I am looking forward to seeing how they take this on. I have a wide range of levels within my class so my biggest challenge will be figuring out how to best execute this! I have attached the link to my Google Site about 'New Zealand and War'. This will be a valuable tool for my students to utilise next year when we learn about NZ history.

It will be another challenge to see if I can use Google sites personally as well. Maybe something to do with my painting and printmaking but I will have to see what happens.

Online Toolkits

 Over this past week in lockdown, I have been making the most of online toolkits. I attended three sessions including Taming Testing with Jeremy, Te Reo Māori for the classroom with Makaore, and WeVideo with Cheryl. It was a great way to end my working day and I can see all three toolkits helping me a lot, especially with the situation we are currently in.

Taming Testing 

During this session, we learned how to use google forms to create a test. I was following along with Jeremy while he was explaining so that I could physically do it myself. I also made a copy of Jeremy's spelling test that he created then added soundbites to each question so that students could do the test at home. It will be great to see what other forms of assessment I could create with Google Forms.

Te Reo Māori for the Classroom

I found this session helpful as I could personally see how helpful using Mote will be to teaching Te Reo. I am already starting to use Te Reo more in my classroom as I attend after-school sessions, but this Toolkit showed me how Mote is great for helping with pronunciation. Students could be also using it when they are creating tasks or presentations with Te Reo Māori in it. 


Before this session, I knew a little bit about WeVideo but it was great to be able to touch up on a few extra tips and tricks. This will be extremely helpful as we move into Alert Level 2 and my students will be able to use WeVideo to create assembly videos etc. I had also mentioned in a previous post that I would like my students to use this form of media more. So it will be interesting to see where this goes!

Thanks to Jeremy, Makaore, and Cheryl for hosting these Toolkits.

Thursday, 19 August 2021

DFI Week 4- He Mātai Whakamuri

 This morning we learned about the Share Kaupapa of Manaiakalani. This korero made me think about how many opportunities my students have to share their learning. At the moment my students mainly share on their blogs during our Manaiakalani lessons. I want to work on creating more authentic sharing opportunities. Whether this is using our blogs more throughout the week or sharing in other ways.

The biggest take away for my professional development are all the extra tips we learned about Google Sheets. Just little tricks that can make a huge difference and save a lot of time. I liked that you could freeze information so that it stayed put as you moved through large sheets. This will be extremely helpful when I am adding assessment data and do not want to lose the name of the student. I had some idea around using formulas as well but was great to learn a little more especially around creating them and dragging a formula across the sheet. I can't wait to use all of these tricks to make admin and paperwork a bit easier.

It will be great to use Google Sheets as a way for my stduents to share their learning. They learnt a bit about creating graphs from sheets during a Manaiakalani lesson but it would be interesting to see what else they could do. Especially looking at how many views they are getting on their blog from other countries. This will also be a great tool for science fair next year. Attached is a graph that I created from a students blog posts. It shows how many posts they made a month over 5 years. 

Using the My Maps app could be very helpful in my personal life. For example, being able to create an itinerary on a place I am travelling to. By doing this I can seperate them into catergories such as food or activities. I like that you can add extra information and images about a certain place. It can also help to know how far you will need to walk etc.